/*
Computed proton affinities of CC(=O)C[SiH2]OCc1ccc(C#N)cc1 (isolated molecules, 298.15 K, ±3 kJ/mol):

ion formed                        atom  proton affinity (kJ/mol)
CC(=[OH+])C[SiH2]OCc1ccc(C#N)cc1  O     864.5
CC(=O)C[SiH2]OCc1ccc(C#[NH+])cc1  N     834.1
*/

Write out the line above that has "834.1".

CC(=O)C[SiH2]OCc1ccc(C#[NH+])cc1  N     834.1

Does Your Content Marketing Strategy Involve Engaging The Users?

Does Your Content Marketing Strategy Involve Engaging The Users?

How often do you come across an article on the internet claiming to be the best-in-class product in a category and scoffed at the idea of a self-proclaimed brand?
Content has been ruling the internet as King for quite some time now. However, to get your customers to read through your piece of work ain’t easy anymore. Consumers have become too savvy for a simple sales pitch. You need to offer them much more than just claiming to be the best
brand for their need.
To get you to understand the importance of content marketing in a better way, here are a couple of
things you need to ask yourself about when creating content.

Does your content improve brand reputation?

In a vast digital marketplace, it’s vital that businesses work to build a reputation to get leads and higher conversions. Building trust can help your business establish a positive brand reputation. If the content they read is engaging, educational, and valuable, they might start to think of your business as worth spending time on. In addition to that, building trust is easier when your prospects observe that your consistency in publishing content across platforms via third-party publications or influencers, allowing them to make space for a reputation.

 Does your content influence conversions?

When you provide information to customers regarding a purchase not only are you building their trust, but also connecting with them. And how do you ensure conversions? CTA or Call To Action, which tells your reader what to do next, and why do they need your product.

Is your content SEO-supportive?

Search Engine Optimization is indeed important for any brand to be found on search engines. The more optimized content you have on your site, the more pages will the search engine have to index and list on search results. Google counts the time spent on a website as an indicator of valuable content the site provides. This means, the more SEO-supported content you provide, the more will the readers tend to stick around, positively impacting your online business.

Does your content target a vast range of audience?

If your brand involves a vast range of target audiences, make sure to put across content that’s interesting to all age groups. For example, if you sell a biscuit that’s baked and healthy and can be consumed by any age group from children to elders, you may want to highlight about how the product being sugar-free is good for diabetic patients, boosts immunity in children, and helps in aiding weight loss and muscle repairment for those who are health conscious. A major part of your content must focus on telling the reader how does the product finds its value in their lifestyle.  

Does your content reflect subject matter expertise?

Consumers need to be assured that they are dealing with experts who know the depths of this industry. When shopping for a phone or anything valuable you look up to people who have good knowledge about gadgets. Similarly, when it comes to making a purchase, consumers remember the source that provides them with information to understand their problems better.

You may have already begun to shift a portion of your effort from traditional advertising to content marketing; which is a good thing. But always remember to re-evaluate your content to determine how much of it is modeled on older standards. Show your readers what they want, and your content marketing will truly be consumer marketing.